# Data
/*
# Average Li voltages between lowest structures, 0 K (computed, machine-learned potential, ±0.13 V)

{"composition without Li": "CuH4O4", "step": "LiCuH4O4 to Li2CuH4O4", "Li per unit of it": "1 to 2", "voltage against Li metal (V)": "3.55"}
{"composition without Li": "CuHo2Si4O12", "step": "CuHo2Si4O12 to LiCuHo2Si4O12", "Li per unit of it": "0 to 1", "voltage against Li metal (V)": "2.17"}
{"composition without Li": "CuMn3O8", "step": "Li2CuMn3O8 to Li4CuMn3O8", "Li per unit of it": "2 to 4", "voltage against Li metal (V)": "2.81"}
{"composition without Li": "CuMn3P4O16", "step": "Li4CuMn3P4O16 to Li5CuMn3P4O16", "Li per unit of it": "4 to 5", "voltage against Li metal (V)": "2.20"}
{"composition without Li": "CuO", "step": "CuO to LiCu2O2", "Li per unit of it": "0 to 0.5", "voltage against Li metal (V)": "2.64"}
{"composition without Li": "CuO", "step": "LiCu2O2 to LiCuO", "Li per unit of it": "0.5 to 1", "voltage against Li metal (V)": "2.51"}
{"composition without Li": "CuO2", "step": "LiCuO2 to Li2CuO2", "Li per unit of it": "1 to 2", "voltage against Li metal (V)": "3.06"}


# Median bond lengths in relaxed crystals

bond,neighbours,"average length, median (Å)","average length, middle 80% (Å)",crystals,example
Cu(II)–O,4,1.95,1.92–1.98,242,Sr2Cu2AlGaO7
Ag(II)–O,4,2.09,2.01–2.16,13,Ag2MgSc2O6
Au(II)–O,4,2.01,1.99–2.08,6,SrAuO2


# Mixtures of solids and their lowest-energy products at 0 K

CuO + Co = Cu + CoO   -0.80 ± 0.06 eV
Rh2Se3 + IrSe2: no products of lower energy found
LaI3 + SiI4: no products of lower energy found
MgI2 + PrI3: no products of lower energy found


# Cu3A4O12 in Im-3 (No. 204): A = Cr, Mn, Co and Ni (±0.03 eV/atom)

compound,a (Å),A–O distance (Å),formation energy (eV/atom)
Cu3Cr4O12,7.120,1.90,-1.489
Cu3Mn4O12,7.094,1.89,-1.360
Cu3Co4O12,7.010,1.87,-0.784
Cu3Ni4O12,7.043,1.88,-0.609


# Relaxed crystal structures (±3 kJ/mol per atom)

### Sr2CuSe3O9
Space group P-1 (No. 2), 30 atoms in the conventional cell
Cell: a = 7.168 Å, b = 7.695 Å, c = 8.582 Å, α = 102.67 °, β = 105.17 °, γ = 96.13 °
Sr ×2; neighbours 8 O at 2.52–2.85 Å
Sr ×2; neighbours 8 O at 2.51–2.78 Å
Cu ×2; neighbours 5 O at 1.96–2.19 Å
Se ×2; neighbours 3 O at 1.67–1.69 Å
Se ×2; neighbours 3 O at 1.68–1.73 Å
Se ×2; neighbours 3 O at 1.68–1.72 Å
O ×2; neighbours 1 Se at 1.70 Å, 1 Cu at 1.97 Å, 1 Sr at 2.56 Å
O ×2; neighbours 1 Se at 1.73 Å, 1 Cu at 2.02 Å, 2 Sr at 2.70–2.85 Å
O ×2; neighbours 1 Se at 1.68 Å, 2 Sr at 2.57–2.61 Å
O ×2; neighbours 1 Se at 1.69 Å, 1 Cu at 1.96 Å, 1 Sr at 2.53 Å
O ×2; neighbours 1 Se at 1.69 Å, 1 Cu at 2.19 Å, 1 Sr at 2.53 Å
O ×2; neighbours 1 Se at 1.67 Å, 2 Sr at 2.51 Å
O ×2; neighbours 1 Se at 1.69 Å, 3 Sr at 2.64–2.69 Å
O ×2; neighbours 1 Se at 1.68 Å, 2 Sr at 2.60–2.78 Å
O ×2; neighbours 1 Se at 1.72 Å, 1 Cu at 2.00 Å, 2 Sr at 2.66–2.71 Å
Volume 219.5 Å³ per formula unit, formation energy -2541 kJ/mol

### TlCu2Se2O10
Space group C2/m (No. 12), 30 atoms in the conventional cell
Cell: a = 9.279 Å, b = 6.095 Å, c = 8.474 Å, β = 116.51 °
Tl ×2; neighbours 6 O at 2.84–3.03 Å
Cu ×4; neighbours 6 O at 1.81–2.36 Å
Se ×4; neighbours 4 O at 1.60–1.68 Å
O ×4; neighbours 1 Se at 1.63 Å, 2 Cu at 2.36 Å
O ×4; neighbours 1 Se at 1.60 Å, 1 Tl at 3.03 Å
O ×8; neighbours 1 Se at 1.68 Å, 1 Cu at 1.86 Å, 1 Tl at 2.84 Å
O ×4; neighbours 2 Cu at 1.81 Å
Volume 214.4 Å³ per formula unit, formation energy -823 kJ/mol

### CuVSe2O7
Space group P2_1/c (No. 14), 44 atoms in the conventional cell
*/

# Task
Copy the lines above exactly.

# Answer
# Average Li voltages between lowest structures, 0 K (computed, machine-learned potential, ±0.13 V)

{"composition without Li": "CuH4O4", "step": "LiCuH4O4 to Li2CuH4O4", "Li per unit of it": "1 to 2", "voltage against Li metal (V)": "3.55"}
{"composition without Li": "CuHo2Si4O12", "step": "CuHo2Si4O12 to LiCuHo2Si4O12", "Li per unit of it": "0 to 1", "voltage against Li metal (V)": "2.17"}
{"composition without Li": "CuMn3O8", "step": "Li2CuMn3O8 to Li4CuMn3O8", "Li per unit of it": "2 to 4", "voltage against Li metal (V)": "2.81"}
{"composition without Li": "CuMn3P4O16", "step": "Li4CuMn3P4O16 to Li5CuMn3P4O16", "Li per unit of it": "4 to 5", "voltage against Li metal (V)": "2.20"}
{"composition without Li": "CuO", "step": "CuO to LiCu2O2", "Li per unit of it": "0 to 0.5", "voltage against Li metal (V)": "2.64"}
{"composition without Li": "CuO", "step": "LiCu2O2 to LiCuO", "Li per unit of it": "0.5 to 1", "voltage against Li metal (V)": "2.51"}
{"composition without Li": "CuO2", "step": "LiCuO2 to Li2CuO2", "Li per unit of it": "1 to 2", "voltage against Li metal (V)": "3.06"}


# Median bond lengths in relaxed crystals

bond,neighbours,"average length, median (Å)","average length, middle 80% (Å)",crystals,example
Cu(II)–O,4,1.95,1.92–1.98,242,Sr2Cu2AlGaO7
Ag(II)–O,4,2.09,2.01–2.16,13,Ag2MgSc2O6
Au(II)–O,4,2.01,1.99–2.08,6,SrAuO2


# Mixtures of solids and their lowest-energy products at 0 K

CuO + Co = Cu + CoO   -0.80 ± 0.06 eV
Rh2Se3 + IrSe2: no products of lower energy found
LaI3 + SiI4: no products of lower energy found
MgI2 + PrI3: no products of lower energy found


# Cu3A4O12 in Im-3 (No. 204): A = Cr, Mn, Co and Ni (±0.03 eV/atom)

compound,a (Å),A–O distance (Å),formation energy (eV/atom)
Cu3Cr4O12,7.120,1.90,-1.489
Cu3Mn4O12,7.094,1.89,-1.360
Cu3Co4O12,7.010,1.87,-0.784
Cu3Ni4O12,7.043,1.88,-0.609


# Relaxed crystal structures (±3 kJ/mol per atom)

### Sr2CuSe3O9
Space group P-1 (No. 2), 30 atoms in the conventional cell
Cell: a = 7.168 Å, b = 7.695 Å, c = 8.582 Å, α = 102.67 °, β = 105.17 °, γ = 96.13 °
Sr ×2; neighbours 8 O at 2.52–2.85 Å
Sr ×2; neighbours 8 O at 2.51–2.78 Å
Cu ×2; neighbours 5 O at 1.96–2.19 Å
Se ×2; neighbours 3 O at 1.67–1.69 Å
Se ×2; neighbours 3 O at 1.68–1.73 Å
Se ×2; neighbours 3 O at 1.68–1.72 Å
O ×2; neighbours 1 Se at 1.70 Å, 1 Cu at 1.97 Å, 1 Sr at 2.56 Å
O ×2; neighbours 1 Se at 1.73 Å, 1 Cu at 2.02 Å, 2 Sr at 2.70–2.85 Å
O ×2; neighbours 1 Se at 1.68 Å, 2 Sr at 2.57–2.61 Å
O ×2; neighbours 1 Se at 1.69 Å, 1 Cu at 1.96 Å, 1 Sr at 2.53 Å
O ×2; neighbours 1 Se at 1.69 Å, 1 Cu at 2.19 Å, 1 Sr at 2.53 Å
O ×2; neighbours 1 Se at 1.67 Å, 2 Sr at 2.51 Å
O ×2; neighbours 1 Se at 1.69 Å, 3 Sr at 2.64–2.69 Å
O ×2; neighbours 1 Se at 1.68 Å, 2 Sr at 2.60–2.78 Å
O ×2; neighbours 1 Se at 1.72 Å, 1 Cu at 2.00 Å, 2 Sr at 2.66–2.71 Å
Volume 219.5 Å³ per formula unit, formation energy -2541 kJ/mol

### TlCu2Se2O10
Space group C2/m (No. 12), 30 atoms in the conventional cell
Cell: a = 9.279 Å, b = 6.095 Å, c = 8.474 Å, β = 116.51 °
Tl ×2; neighbours 6 O at 2.84–3.03 Å
Cu ×4; neighbours 6 O at 1.81–2.36 Å
Se ×4; neighbours 4 O at 1.60–1.68 Å
O ×4; neighbours 1 Se at 1.63 Å, 2 Cu at 2.36 Å
O ×4; neighbours 1 Se at 1.60 Å, 1 Tl at 3.03 Å
O ×8; neighbours 1 Se at 1.68 Å, 1 Cu at 1.86 Å, 1 Tl at 2.84 Å
O ×4; neighbours 2 Cu at 1.81 Å
Volume 214.4 Å³ per formula unit, formation energy -823 kJ/mol

### CuVSe2O7
Space group P2_1/c (No. 14), 44 atoms in the conventional cell